The Scribe

The Scribe is the keeper of records for the Gavah Moatzah. She dwells on Natsar, which exists outside of time and the Chronoverse. She was in charge of the Watchers before they were led astray but still maintains order on her space station like home.

She is the mother of Sifrut the Eternal Child, by an unnamed father. She has captured Yadabaq's attention on many occasions due to his love of knowledge and has held many intellectual debates and conversations with him.

Table of Contents

History of The Scribe

The Realm of Natsar

The Scribe exists outside of time and the Chronoverses in a quarantined realm that was created by original primordial beings to house the messengers they called Watchers. However, the Gavah Moatzah came to an agreement with the primordial beings of old to appoint The Scribe as the chief of Natsar so she may keep an eye on the progress of things across time.

In the times of Mesopotamia they worshipped the Scribe as the goddess Mamu (or Mamud). They associated her with dreams as the futures she wrote and described to them were like something from the dream realm in their eyes. Which is ironic since her daughter, Sifrut the Eternal Child, would go on to become The Dreamer, master of the Dream Realm.

Her name in their language literally meant “dream”. Sumerian had two words with that meaning which were not fully interchangeable. The word mašĝi could designate any type of dream, mamu was specifically a meaningful dream, which was regarded as capable of influencing the future. They believed that the dreams they had were messages from her from other gods.

Gavah Moatzah

As the Gavah Moatzah settled the universe of Zetalon and established themselves as the new primordial gods of the land, they also completed tasks that would impact the entirety of the Chronoverses by creating their own realms that existed outside of time. Through negotiations with the primordial beings, primarily Yadayan, the Gavah Moatzah came to an agreement to place The Scribe in charge of Natsar.

She is one of six entities that appeared out of nowhere to serve the Gavah Moatzah in their goals and needs. The Scribe who was placed in the realm of Natsar to record all of time and space. The Maalik was placed in charge of the dead in the realm of Kur. The Gifter was placed in charge of granting wishes and lived in the realm of Kur. The Warden was placed in charge of Beyt-Kele to maintain order across the Chronoverse. The Threader was placed at Beyt Gavah and placed in charge of healing the universe. The Dreamer who was placed in charge of the realm of Dreams.

The Queen of the Underworld

When the realm of Qur first became accessible to the divine of Šamym, she was known as Ereshkigal and Ninkigal. She was the goddess of Qur, the land of the dead. She is the wife of Nergal, mother of Mamu, and step mother of Tadmuštum. Her name of Ninkigal meant Lady of the Great Earth, a reference to the expansiveness of the land of Qur, which was like several universes within one realm. She was one of the Seven Who Judge and governed justice for the souls of the dead, living, and divine.

When Egypt emerged as a ruling power, they would refer to her as Isis. Her worship spread worship spread throughout the Greco-Roman world. She is the wife of Osiris and she helped to protect the dead as they entered the afterlife. During her time as Isis she was considered the mother of Horus. er maternal aid was invoked in healing spells to benefit ordinary people.

During the reign of the Greeks she would begin to travel back and forth from Qur to Natsar more often and would be called Persephónē (also spelled Persephone). She was also known as Kórē the maiden (also spelled Cora), and was the queen of the underworld, wife of Hā́idēs. She was considered a goddess of spring, the dead, the underworld, grain, and nature. The Romans called her Proserpina and Libera. Zeus spun long tales of propaganda during those days, claiming her as his daugther and was abducted by Hā́idēs. However, this was accepted by the mortals because of her cyclical return to Natsar during the spring and return to the realm of Qur in the autumn.

The Celtic people called her Rhodysa, wife of Arawn, and queen of the otherworld realm, Annwn. During this time period the records of who she was and what she accomplished were destroyed. Thus, not much is known about her during this era.

During the last kingdom of the Norse, she was called Sinmara, and was known as a jötunn. She was the wife of the fiery Surtr, the lord of Muspelheim. She is the keeper of the legendary weapon Lævateinn. Her name was a combination of Sin-, meaning “sinew” or “nerves”, and -mara, meaning “broad” or “wide”. She was also associated as a close ally of Hel, governor of the Norse underworld.

The name she was called by her subjects in Irqalla was that of Irkalla, she is wife to Kur who they called their land Qur when referring it with him as the focus. She is the biological mother of Sifrut the Eternal Child, step-mother of Macaria the Blessed One, and step-mother of Zagreus the Pit. She has spent her existence serving as the Heart of the underworld while her husband serves as the Mind.


Character Information

Real Name




Codename in Zetish

High: 𒊬


The Scribe
[𒀭𒊩𒌆𒆠𒃲] Ereshkigal (Sumerian)
Ninkigal (Mesopotamian)
Isis (Egyptian)
[𐤎𐤐𐤓] Séfer (Phoenician)
[Περσεφόνη] Persephónē (Greek)
[Κόρη] Kórē (Greek)
Proserpina (Roman)
Rhodysa (Celtic)
Sinmara (Norse)



Current Age

years old (Phase 1)

Date of Birth

Unknown in Unknown

Date of Death

Not applicable

Family Information

Surname/Family Name


Marriage Name

Not applicable

Spouse and Children

Unknown (Lover)
➥ Sifrut (Daughter)
The Maalik (Husband)
➥ Fandorah (Adopted Daughter)
➥ Gishbanda (Step-Son)
➥ Hauron (Son)

Parents and Siblings

Unknown (Father)
Unknown (Mother)

Character Biology




Height and Weight

5’5″ (165.1 cm)
170lbs (77.1107kg)


Biological Gender


Gender Identity




Auras and Abilities

Active Abilities

Absolute Law Manipulation ⬬ Absolute Physical Law Manipulation ⬬ Almighty Law Creation ⬬ Body language analysis ⬬ Causality Manipulation ⬬ Concord Manipulation ⬬ Control Manipulation ⬬ Exotic Law Manipulation ⬬ Judgement Manipulation ⬬ Justice Manipulation ⬬ Law Creation ⬬ Law Manipulation ⬬ Meta Fate Manipulation ⬬ Oath Manipulation ⬬ Order Magic ⬬ Peace Manipulation ⬬ Permutation Manipulation ⬬ Primordial Order Manipulation ⬬ Principle Manipulation ⬬ Supernatural Law Manipulation

Passive Abilities

Absolute Command ⬬ Deduction Mastery ⬬ Enhanced Charisma ⬬ Enhanced Memory ⬬ Investigation Mastery ⬬ Law Inducement ⬬ Law Mastery ⬬ Lie Detection ⬬ Surveillance Mastery

Paraphernalia and Contacts







The Scribe





Moatzah Zeman
Arbe Alut
Cult of Qur


[𒆳] The Maalik
[𒄖] The Threader
[𒅕] The Dreamer
[𒅗] The Warden
[𒌋] The Gifter
[𒋻] The Decider


Enemy Factions





The Scribe Gallery

The Scribe

Beyt Gavah

The Scribe The Scribe The Scribe The Scribe



Ereshkigal Ereshkigal Ereshkigal Ereshkigal



Ninkigal Ninkigal Ninkigal Ninkigal



Isis Isis Isis Isis



The Scribe The Scribe The Scribe The Scribe

Persephónē / Kórē


Persephónē Persephónē Persephónē Persephónē

Proserpina / Cora


Proserpina Proserpina Proserpina Proserpina



Rhodysa Rhodysa Rhodysa Rhodysa



Sinmara Sinmara Sinmara Sinmara

The Scribe


The Scribe The Scribe The Scribe The Scribe



Irkalla Irkalla Irkalla Irkalla Irkalla Irkalla Irkalla Irkalla Irkalla Irkalla Irkalla Irkalla

**Exercise**
How many lines further down contain "SMILES"?

**Given**
'''
Computed conformers (gas phase, atoms numbered as in the SMILES, hydrogens last, from a machine-learned potential, ±0.004 eV)

COC[C@H](Cl)CCC#N:

conformer,shape,relative energy (eV)
1,C1-O2-C3-C4 179°; O2-C3-C4-Cl5 -177°; C3-C4-C6-C7 -178°; C4-C6-C7-C8 60°,0.000
2,C1-O2-C3-C4 -173°; O2-C3-C4-Cl5 180°; C3-C4-C6-C7 61°; C4-C6-C7-C8 -75°,0.006
3,C1-O2-C3-C4 180°; O2-C3-C4-Cl5 -175°; C3-C4-C6-C7 -176°; C4-C6-C7-C8 177°,0.017
4,C1-O2-C3-C4 -176°; O2-C3-C4-Cl5 71°; C3-C4-C6-C7 -173°; C4-C6-C7-C8 61°,0.024
5,C1-O2-C3-C4 178°; O2-C3-C4-Cl5 176°; C3-C4-C6-C7 54°; C4-C6-C7-C8 177°,0.033

COC[C@H](Cl)CCc1ccccc1:

conformer,shape,relative energy (eV)
1,C1-O2-C3-C4 -179°; O2-C3-C4-Cl5 -175°; C3-C4-C6-C7 -176°; C4-C6-C7-C8 175°; C6-C7-C8-C9 -96°,0.000
2,C1-O2-C3-C4 -177°; O2-C3-C4-Cl5 -178°; C3-C4-C6-C7 69°; C4-C6-C7-C8 -66°; C6-C7-C8-C9 120°,0.001
3,C1-O2-C3-C4 177°; O2-C3-C4-Cl5 -66°; C3-C4-C6-C7 -176°; C4-C6-C7-C8 60°; C6-C7-C8-C9 -101°,0.010
4,C1-O2-C3-C4 178°; O2-C3-C4-Cl5 -172°; C3-C4-C6-C7 -76°; C4-C6-C7-C8 -61°; C6-C7-C8-C9 -77°,0.035
5,C1-O2-C3-C4 -177°; O2-C3-C4-Cl5 75°; C3-C4-C6-C7 -57°; C4-C6-C7-C8 -59°; C6-C7-C8-C9 120°,0.036

COC[C@H](Cl)CN:

conformer,shape,relative energy (eV)
1,C1-O2-C3-C4 178°; O2-C3-C4-Cl5 179°; C3-C4-C6-N7 56°; C4-C6-N7-H16 -66°,0.000
2,C1-O2-C3-C4 180°; O2-C3-C4-Cl5 -175°; C3-C4-C6-N7 -178°; C4-C6-N7-H16 -56°,0.004
3,C1-O2-C3-C4 79°; O2-C3-C4-Cl5 -179°; C3-C4-C6-N7 -174°; C4-C6-N7-H16 175°,0.036
4,C1-O2-C3-C4 178°; O2-C3-C4-Cl5 -177°; C3-C4-C6-N7 -75°; C4-C6-N7-H16 -69°; hydrogen bond N7-H···O2 2.21 Å,0.039
5,C1-O2-C3-C4 75°; O2-C3-C4-Cl5 173°; C3-C4-C6-N7 54°; C4-C6-N7-H16 -66°,0.041

COC[C@H](Cl)COC(F)(F)F:

conformer,shape,relative energy (eV)
1,C1-O2-C3-C4 -179°; O2-C3-C4-Cl5 -177°; C3-C4-C6-O7 55°; C4-C6-O7-C8 178°; C6-O7-C8-F9 -61°,0.000
2,C1-O2-C3-C4 -179°; O2-C3-C4-Cl5 69°; C3-C4-C6-O7 -62°; C4-C6-O7-C8 175°; C6-O7-C8-F9 180°,0.013
3,C1-O2-C3-C4 180°; O2-C3-C4-Cl5 -176°; C3-C4-C6-O7 -173°; C4-C6-O7-C8 -178°; C6-O7-C8-F9 -60°,0.018
4,C1-O2-C3-C4 -179°; O2-C3-C4-Cl5 67°; C3-C4-C6-O7 -58°; C4-C6-O7-C8 -99°; C6-O7-C8-F9 56°,0.024
5,C1-O2-C3-C4 177°; O2-C3-C4-Cl5 -178°; C3-C4-C6-O7 -179°; C4-C6-O7-C8 99°; C6-O7-C8-F9 62°,0.041
'''

**Solution**
1